The construction sector has become a sacred cow in this country. Development permits are being issued one after the other at an ever increasing pace and the more permits that are issued the bigger this sector will get, the more contractors will invest in machinery and the more people will end up working in this field. 

In other words, we are creating a dependency. The bigger we let the sector grow, the more dependent we become on it. We are already at a point where we are saying that if something were to happen to the construction sector, the Maltese economy would collapse. And this is probably true. This is not simply the way of things, this is a situation we have effectively created ourselves. 

Naturally, construction per se is important as human beings have this need to change the spaces they live in. This has always been true of societies and will continue to remain so. However, it is one thing changing the space in which one lives in a rational and sustainable way and it is quite another changing the space one lives in for its own sake to create an economy based on construction. 

Mark Anthony Falzon, anthropologist and Head of the Sociology Department at the University of Malta, said that “construction in our country is not a means through which we create spaces to live in, it is a way to keep the wheel turning.” 

Prof. Falzon said that “when you have a sector that is so lucrative, with big sums of money and large profits involved, there is bound to be a strong link with politics”. He believes that no political party in Malta will dare cross swords with developers. This is because “it is the developers who are bankrolling the political campaigns; if you care to note how the representative of the Nationalist Party votes in MEPA sittings, you will realise that he consistently votes like the representatives of Government”. 

Professor Falzon believes that one of the reasons is that “as things stand (for party financing reasons), neither one of the two main big parties can fail to actively curry favour with the construction sector”. 

What follows is a table of results that someone left in the page.
/*
Relaxed crystal structures (computed, from a machine-learned potential, ±0.03 eV/atom)

SbTe
Space group Pm-3m (No. 221), 2 atoms in the conventional cell
Cell: a = 3.770 Å
Sb ×1 at 0.5000 0.5000 0.5000
Te ×1 at 0.0000 0.0000 0.0000
Volume 53.6 Å³ per formula unit, formation energy 0.182 eV/atom

Sb2Te3
Space group R-3m (No. 166), 15 atoms in the conventional cell
Cell: a = 4.244 Å, c = 30.311 Å
Sb ×6 at 0.6667 0.3333 0.9349
Te ×6 at 0.0000 0.0000 0.7879
Te ×3 at 0.0000 0.0000 0.0000
Volume 157.6 Å³ per formula unit, formation energy -0.116 eV/atom

Sb2Te3
Space group C2/m (No. 12), 20 atoms in the conventional cell
Cell: a = 22.734 Å, b = 4.270 Å, c = 6.469 Å, β = 102.24 °
Sb ×4 at 0.6821 0.5000 0.5995
Sb ×4 at 0.5151 0.5000 0.7900
Te ×4 at 0.7259 0.5000 0.2194
Te ×4 at 0.9100 0.5000 0.5941
Te ×4 at 0.8972 0.5000 0.0667
Volume 153.4 Å³ per formula unit, formation energy -0.050 eV/atom

Sb2Te3
Space group C2/m (No. 12), 20 atoms in the conventional cell
Cell: a = 15.199 Å, b = 4.173 Å, c = 9.976 Å, β = 94.66 °
Sb ×4 at 0.0149 0.0000 0.2848
Sb ×4 at 0.2653 0.5000 0.3133
Te ×4 at 0.1691 0.0000 0.1407
Te ×4 at 0.0773 0.5000 0.8683
Te ×4 at 0.3661 0.0000 0.5023
Volume 157.6 Å³ per formula unit, formation energy -0.087 eV/atom

Relaxed crystal structures (±0.04 eV/atom)

### SbTe2
Space group C2/m (No. 12), 6 atoms in the conventional cell
Cell: a = 7.086 Å, b = 4.096 Å, c = 6.299 Å, β = 90.35 °
Sb ×2 at 0.0000 0.0000 0.5000; neighbours 6 Te at 3.01 Å
Te ×4 at 0.1677 0.5000 0.7964; neighbours 3 Sb at 3.01 Å
Volume 91.4 Å³ per formula unit, formation energy -0.037 eV/atom

### Sb2Te
Space group Cc (No. 9), 12 atoms in the conventional cell
Cell: a = 10.262 Å, b = 6.752 Å, c = 7.329 Å, β = 133.50 °
Sb ×4 at 0.6141 0.1960 0.7571; neighbours 1 Te at 2.89 Å, 2 Sb at 2.90 Å
Sb ×4 at 0.4022 0.4075 0.2840; neighbours 1 Te at 2.85 Å, 2 Sb at 2.90 Å
Te ×4 at 0.8588 0.3782 0.4589; neighbours 2 Sb at 2.85–2.89 Å
Volume 92.1 Å³ per formula unit, formation energy 0.009 eV/atom

### Sb16Te3
Space group R-3m (No. 166), 57 atoms in the conventional cell
Cell: a = 4.279 Å, c = 109.268 Å
Sb ×6 at 0.0000 0.0000 0.2083; neighbours 3 Sb at 2.90 Å
Sb ×6 at 0.0000 0.0000 0.3155; neighbours 6 Te at 3.00–3.15 Å
Sb ×6 at 0.0000 0.0000 0.0556; neighbours 3 Sb at 2.91 Å
Sb ×6 at 0.3333 0.6667 0.2429; neighbours 3 Sb at 2.90 Å
Sb ×6 at 0.6667 0.3333 0.2290; neighbours 3 Sb at 2.90 Å
Sb ×6 at 0.0000 0.0000 0.2637; neighbours 3 Sb at 2.91 Å
Sb ×6 at 0.3333 0.6667 0.1390; neighbours 3 Sb at 2.90 Å
Sb ×6 at 0.6667 0.3333 0.1736; neighbours 3 Sb at 2.90 Å
Te ×6 at 0.3333 0.6667 0.2999; neighbours 3 Sb at 3.00 Å
Te ×3 at 0.0000 0.0000 0.0000; neighbours 6 Sb at 3.15 Å
Volume 577.6 Å³ per formula unit, formation energy -0.029 eV/atom

### Sb2Te3
Space group P-1 (No. 2), 5 atoms in the conventional cell
Cell: a = 3.117 Å, b = 3.119 Å, c = 15.754 Å, α = 89.75 °, β = 89.30 °, γ = 89.79 °
Sb ×2 at 0.0086 0.0050 0.2996; neighbours 2 Te at 2.95–3.16 Å, 4 Sb at 3.12 Å
Te ×1 at 0.0000 0.0000 0.5000; neighbours 4 Te at 3.12 Å, 2 Sb at 3.16 Å
Te ×2 at 0.9832 0.9911 0.8880; neighbours 1 Sb at 2.95 Å, 4 Te at 3.12 Å
Volume 153.1 Å³ per formula unit, formation energy 0.027 eV/atom

### Sb2Te
Space group P-3m1 (No. 164), 9 atoms in the conventional cell
Cell: a = 4.269 Å, c = 17.575 Å
Sb ×2 at 0.0000 0.0000 0.6526; neighbours 3 Sb at 2.90 Å
Sb ×2 at 0.6667 0.3333 0.4348; neighbours 3 Sb at 2.90 Å
Sb ×2 at 0.3333 0.6667 0.8887; neighbours 6 Te at 3.00–3.15 Å
*/

Apart from this, we are constantly hearing and reading about the phenomenon of “overdevelopment”. We are not going to beat about the bush. We hazard to say that there is already so much overdevelopment that we have lost the sense of stability; the sense of continuity within the landscape has completely been lost. 

By continuity we do not mean to say that nothing should be changed, but if we do change things we should do it in a reasonable way and not bring down structures that have historical value. Continuity allows people to relate to the physical environment. 

A number of people are feeling that, yes, we are living through a period of overdevelopment and this is hindering us from relating to our surroundings. When we lose contact with what surrounds us, development ceases to be sustainable. People are realising that the concept of a sustainable physical environment is not being adhered to; instead the physical environment is being exploited for the instant satisfaction of making money.